- 911
- Abduct
- Aberration Subfactions
- Abilities
- Abusive Roleplay
- Acrobatics
- Acute Hearing
<<<
# Median bond lengths in relaxed crystals (calculated)

bond	neighbours	average length, median (Å)	average length, middle 80% (Å)	crystals	example
Ti(IV)–O	6	1.95	1.92–1.98	416	Nd5GaTi4O17
V(IV)–O	6	1.90	1.88–1.95	171	Li6V3P8O29
Cr(IV)–O	6	1.90	1.88–1.96	103	LiCr2P3O12
Mn(IV)–O	6	1.90	1.87–1.93	147	LiMn2P3O12
Fe(IV)–O	6	1.92	1.86–2.02	125	Li2FeP2O8
Co(IV)–O	6	1.88	1.85–1.93	101	Li2CoO3
Ni(IV)–O	6	1.87	1.85–1.95	59	NiP4O12
Cu(IV)–O	6	1.93	1.88–1.98	7	Ba7SrCu8O24

---

| bond | neighbours | average length, median (Å) | average length, middle 80% (Å) | crystals | example |
| --- | --- | --- | --- | --- | --- |
| V(V)–O | 4 | 1.72 | 1.70–1.74 | 181 | K2MgV2O7 |
| Cr(V)–O | 4 | 1.70 | 1.64–1.72 | 55 | GdCrO4 |
| Mn(V)–O | 4 | 1.70 | 1.69–1.71 | 20 | Na3MnO4 |
| Fe(V)–O | 4 | 1.72 | 1.68–1.73 | 10 | Li6FeO5F |

---

bond     neighbours  average length, median (Å)  average length, middle 80% (Å)  crystals  example
V(V)–O   6           1.87                        1.85–1.89                       83        Li3V3P8O29
Cr(V)–O  6           1.88                        1.84–1.98                       26        YCr3O9
Mn(V)–O  6           1.88                        1.86–1.91                       20        BaCaNdMnO6
Fe(V)–O  6           1.87                        1.83–1.99                       37        BaSrFe4O12
Co(V)–O  6           1.86                        1.82–1.91                       9         BaSrCo4O12

---

bond: Fe–S, Ni–S, Cu–S, Zn–S
neighbours: 3, 3, 3, 3
average length, median (Å): 2.26, 2.23, 2.27, 2.28
average length, middle 80% (Å): 2.24–2.33, 2.20–2.36, 2.23–2.33, 2.25–2.34
crystals: 6, 4, 158, 7
example: Cs9Fe2S7, Ni3S, CsCuPS3, ZnS

---

{"bond": "Mn(II)–S", "neighbours": "4", "average length, median (Å)": "2.43", "average length, middle 80% (Å)": "2.40–2.45", "crystals": "37", "example": "Ba2MnS3"}
{"bond": "Fe(II)–S", "neighbours": "4", "average length, median (Å)": "2.37", "average length, middle 80% (Å)": "2.32–2.38", "crystals": "31", "example": "CdFeS2"}
{"bond": "Co(II)–S", "neighbours": "4", "average length, median (Å)": "2.33", "average length, middle 80% (Å)": "2.26–2.36", "crystals": "17", "example": "Cs2CoS2"}
{"bond": "Ni(II)–S", "neighbours": "4", "average length, median (Å)": "2.21", "average length, middle 80% (Å)": "2.20–2.23", "crystals": "5", "example": "Cs2Ni3S4"}
{"bond": "Cu(II)–S", "neighbours": "4", "average length, median (Å)": "2.30", "average length, middle 80% (Å)": "2.26–2.32", "crystals": "6", "example": "Li10Cu4S9"}
{"bond": "Zn(II)–S", "neighbours": "4", "average length, median (Å)": "2.35", "average length, middle 80% (Å)": "2.32–2.38", "crystals": "67", "example": "Ba6Zn6ZrS14"}

---

bond   neighbours  average length, median (Å)  average length, middle 80% (Å)  crystals  example
Sc–Se  6           2.70                        2.68–2.71                       22        Sc2Se3
Ti–Se  6           2.58                        2.55–2.60                       51        FeTi2Se4
V–Se   6           2.54                        2.50–2.58                       43        Cr3GaVSe8
Cr–Se  6           2.53                        2.50–2.58                       117       CuCrHfSe4
Mn–Se  6           2.71                        2.62–2.76                       45        Ce4MnSe6O
Fe–Se  6           2.56                        2.40–2.67                       59        Dy3GaFeSe7
Co–Se  6           2.45                        2.41–2.56                       41        CoMnSe2
>>>
- Acute Sight
- Acute Smell
- Adddesc
- Addhidden
- Addicted
- Adventures
- Afk
- Aged Vampire
- Ageless
- Ageless Angelborn
- Ageless Demigod
- Ageless Demonborn
- Ageless Faeborn
- Ageless Werewolf
- Aid
- Alchemy
- Alpha Gamma Omega
- Alts
- Ammochange
- Ancient Vampire
- Ancient Werewolf
- Angelborn
- Angelborn Champion Focus
- Angelborn Lore
- Angelborn Mechanics
- Angelborn Modifiers
- Angelborn Powers
- Angelborn Stat
- Angelborn Veteran
- Angelic Combat
- Animal Genus
- Animals
- Animal Stats
- Animal Weights
- Announce
- Antagonist Subfactions
- Antag Rituals
- Aquarian Guard
- Arcane Focus
- Arcane Patrol Events
- Arcane Power
- Arcane Society
- Archetype
- Archives
- Armored
- Arrange
- Arrange Hit
- Artifacts
- Artistic Ability
- Aspects Of Day
- Aspects Of Night
- Associate
- At
- Atemote
- Attack
- Attempt
- Attractiveness
- Attractiveness Lore
- Attractiveness Score
- Augment
- Aura
- Aura Shifting
- Autofire
- Automaintain
- Autoskip
- Availability
- Award
- Balance
- Ballistic Armor
- Ballistic Shields
- Banish
- Banished
- Banktransfer
- Battle
- Beastmasters
- Beauty Rituals
- Becoming Supernatural
- Behead
- Bind
- Biokinesis
- Birth Control
- Birthday
- Bite
- Black Circle
- Blackout
- Blade Defense
- Blade Disciple Focus
- Blessing Of Battle
- Blessings
- Blindfold
- Bloodbath
- Bloodtest
- Blunt Weapons
- Blurring Speed
- Bone Vulnerability
- Book
- Border Territories
- Bows
- Brainwash
- Branding
- Breakin
- Breaksanctuary
- Brief
- Broadcast
- Brown Student
- Bug
- Bugsweep
- Burn
- Business Person Focus
- Bust
- Butcher
- Buy
- Calendar
- Call
- Call Of Nature
- Call Of The Grave
- Camps
- Capturing
- Car
- Carbines
- Cardinal
- Cardinal Guests
- Carefor
- Carry
- Cars
- Catatonic
- Cauterize
- Celebrity
- Change
- Channel
- Channelnegative
- Channelpositive
- Chatroom
- Checkout
- Chemically Augmented
- Chinese Intelligence
- Chosen
- Chug
- Cia
- Circus
- Clairaudience
- Clairvoyance
- Clean
- Climb
- Clinic
- Clinic Arrest
- Clinic Commit
- Clinic Patients
- Cliques
- Clone
- Close
- Clothing
- Cloud Summoning
- Cognitive Dissonance
- Cold Specialization
- College
- College Groups
- Collegiate Societies
- Color
- Combat
- Combat Explained
- Combat Focus
- Combat Mechanics
- Combine
- Commander Focus
- Commando
- Commands
- Communication
- Community Credit
- Community Credit Rewards
- Compact
- Compass
- Compel
- Compete
- Conditions
- Conflicting Loyalties
- Contact Jobs
- Contacts
- Contribute
- Control
- Corporate Subfactions
- Coven
- Cover
- Creating
- Crime Subfactions
- Crippled
- Crisis
- Cryomancy
- Cryptographic Mind
- Csay
- Cults
- Cursed
- Curseobject
- Curtains
- Custom
- Custom Attacks
- Customize
- Dark Fighting
- Dark Magic Focus
- Dark Shield
- Dark Sorcery
- Death
- Deathday
- Decorate
- Decree
- Delete
- Delta Delta Delta
- Delusional
- Demidemon
- Demigod
- Demigod Lore
- Demigod Mechanics
- Demigod Modifiers
- Demigod Powers
- Demigod Stat
- Demigod Subfactions
- Demigod Veteran
- Demigod Warrior Focus
- Demolitions
- Demonborn
- Demonborn Lore
- Demonborn Mechanics
- Demonborn Modifiers
- Demonborn Powers
- Demonborn Stat
- Demonborn Veteran
- Demonic Cry
- Demonic Metabolism
- Demonic Pact Holder
- Demonic Seduction
- Demons
- Demon Warrior Focus
- Deposit
- Desclock
- Describe
- Description
- Descriptions
- Desire
- Desmond King
- Destiny
- Detail
- Develop
- Devour
- Dexterity
- Dice Rolling Policy
- Diminish
- Diplomatic Patrol Events
- Directory
- Disciplines
- Disfigured
- Display
- Disposable Muscle
- Diss
- Districts
- Domain
- Donate
- Doom
- Dorm
- Dorms
- Dospar
- Drag
- Drain
- Dread
- Dreamchild
- Dream Identity
- Dream Invading
- Dreamscape
- Dreamworld
- Dreamworld Commands
- Dreamworld Creation
- Dreamworld Requirements
- Drink
- Drive
- Drop
- Drugs
- Dual Aspects
- Dual Elements
- Dynasty
- Eat
- Ebay
- Editing
- Editing Explained
- Editing Rooms
- Education
- Eidolon Commands
- Eidolon Lore
- Electricity Resistance
- Electropathic
- Elemental Magic Focus
- Elemental Spirits
- Elseborn
- Embezzlement
- Emit
- Emote
- Emote Combat
- Emote Standards
- Emoting
- Employee
- Encounter
- Encroachment
- Endowment
- Enemy
- Energy Fighting
- Energy Magic
- Energy Shield
- Engineer Focus
- Engineering
- Enhancements Rituals
- Enrapture
- Enthrall
- Epic Strength
- Equipment
- Examine
- Execute
- Exits
- Experience
- Expose
- Exsanguinating
- Exterminate
- Extra Keywords
- Eyecolor
- Face Stealing
- Factions
- Fae
- Faeborn
- Faeborn Lore
- Faeborn Mechanics
- Faeborn Modifiers
- Faeborn Powers
- Faeborn Stat
- Faeborn Veteran
- Fae Child
- Fae Knight Focus
- Faelings
- Fae Subfactions
- Fame
- Family
- Fantasy
- Fashion Knowledge
- Fast Combat
- Fast Reflexes
- Fate
- Fates Protection
- Fatigue
- Fbi
- Fears
- Feed
- Feedback
- Feel
- Feet
- Fifth Language
- Fight
- File
- Fill
- Financial Ruin
- Find Secrets
- Finger
- Fingerset
- Fire Fighting
- Fire Magic
- Fire Resistance
- Fire Shield
- Fire Sorcery
- Fish
- Fist Fighting
- Fixation
- Fleet Of Foot
- Fleshformed
- Fleshforming
- Flight
- Floral Blessing
- Fluid Shifting
- Fly
- Focus
- Follow
- Follower Combat Behavior
- Following
- For
- Force
- Force Protection
- Force Shield
- Forensics
- Forest Abductions
- Form
- Forsaken
- Forumregister
- Founding Family Applications
- Fourth Language
- Fraternities
- Free
- Freed Angel
- Friend
- Frost Resistance
- Fsay
- Gadgets
- Gag
- Gallery
- Gamemasters
- Gameplay
- Games
- Garage
- Gender
- Get
- Ghost Rituals
- Ghosts
- Ghost Walking
- Giant Slayer
- Gift
- Gifted
- Give
- Giveblood
- Glance
- Glide
- Goals
- Goblin Market
- God Child
- Gods
- Gold Vulnerability
- Government Contacts
- Government Subfactions
- Grappling
- Graves
- Greeting
- Griefing
- Groinkick
- Group
- Grouptext
- Gtg
- Guarded Mind
- Guardian Angel
- Guardmind
- Guards
- Guest
- Gun Disciple Focus
- Habit
- Hacking
- Haemomancy
- Haircolor
- Hairdye
- Hand Contacts
- Hand Subfactions
- Hangup
- Hanshin Group
- Harvest
- Haven Sheriffs Department
- Headbutt
- Helpless
- Henchman
- Hide
- Higher Powers
- Hire
- Histories
- History
- Hold
- Holdings
- Home
- Homeless Contacts
- Hostile
- Hot Specialization
- House
- Household Security
- Household Toughness
- House Of Jade
- House Of Jupiter
- House Of Odin
- House Of Ra
- House Of Vishnu
- House Of Zeus
- Houses
- Hp
- Hunter Focus
- Hunters
- Hunting Patrol Events
- Hybrid Shifting
- Hypernatural Reflexes
- Hypernatural Regen
- Hypnotism
- Hypnotism Mechanics
- Ice Fighting
- Ice Magic
- Ice Shield
- Ice Sorcery
- Ignore
- Ill
- Illarin Empire
- Illusions
- Illusory Affinity
- Illusory Magic Focus
- Illusory Mancing
- Imbue
- Immortality
- Implantdream
- Important Local
- Imprint
- Imprinted Roleplay
- Imprint Types
- Incantation
- Inches
- Industries
- Infernohelp
- Inflict
- Influence
- Influencers
- Information
- Injure
- Injured
- Innate Powers
- Institute Staff
- Intel
- Internal
- Interpol
- Intro
- Introduction
- Introstory
- Inventory
- Invitecode
- Iprecheck
- Itemcontainer
- Jetlag
- Jobs
- Join
- Karma
- Kidnapping
- Kingdom Of Nar
- Knock
- Knockoutpunch
- Know Supernaturals
- Know Vampires
- Know Werewolves
- Landmarks
- Larceny
- Lastname
- Law Subfactions
- Legendary Powers
- Length
- Life Force
- Lift
- Lightning Fighting
- Lightning Magic
- Lightning Shield
- Lightning Sorcery
- Lights
- Lightswitch
- Lightup
- List
- Living Nightmare
- Local
- Local Celebrity
- Locate
- Lock
- Lodge
- Log
- Long Blades
- Look
- Lookfor
- Lookup
- Lore
- Lore Primer
- Lorestick
- Lost
- Lovers Blessing
- Lsay
- Luck Changing
- Lunacy Embracer
- Lunar Blessing
- Lure
- Magic
- Magical Focus
- Magical Overload
- Magnokinesis
- Maim
- Makedoor
- Makeobject
- Makepotion
- Makeroom
- Makeup
- Making Destinies
- Making Objects
- Map
- Map Key
- Mark
- Martial Arts
- Mask
- Mastermind
- Media Contacts
- Medicine
- Medieval Armor
- Medieval Shields
- Melee Attack
- Melee Defense
- Memory Cloak
- Menstrual Cycle
- Mental Discipline
- Mentally Ill
- Mental Rituals
- Mental Shield
- Mentor
- Mershifter
- Messages
- Meta Shifting
- Mi 6
- Military Contacts
- Military Training
- Mimic
- Mindhack
- Mind Reading
- Minions
- Mirror
- Missive
- Mists
- Mob
- Modifier
- Monster Guests
- Monsters
- Monstrosity
- Monstrous Shifting
- Morality
- Motd
- Motorcycle
- Move
- Movein
- Mtalk
- Myattacks
- Myhaven
- Myrooms
- Mythological Shifting
- Name
- Narrative
- Natural
- Natural Affinity
- Natural Armor
- Naturalize
- Natural Magic Focus
- Natural Modifiers
- Natural Toughness
- Nature Mancing
- Necromancy
- Negative Modifier Chart
- Negtrain
- Network 666
- Neutralize
- Newbie
- Newbie Roleplaying Tips
- New Player Credit
- News
- New World Order
- Nightmare
- Night Vision
- Noemote
- Note
- Notell
- Noyell
- Obfuscate
- Objects
- Object Types
- Occult Contacts
- Occult Knowledge
- Occult Subfactions
- Oldold
- One With The Waves
- Ooc Rules
- Open
- Operation
- Operation Fields
- Operation Goals
- Operation Storyrunning
- Operation Types
- Operative
- Oppression
- Order
- Order Contacts
- Order Librarians
- Order Shieldbearers
- Order Subfactions
- Order Swordbearers
- Other Worlds
- Outfit
- Outfitproof
- Paralytic Toxin
- Paranormal
- Park
- Passthrough
- Password
- Pastcharacter
- Pathing
- Patrol
- Patrol Habits
- Peacekeeping Hand
- Pecho
- People
- Perception
- Petition
- Phi Beta Chi
- Phone
- Photo
- Physical Conditioning
- Picklock
- Pillar Of The Community
- Pin
- Pistols
- Places
- Plantcamera
- Player Conflict
- Pload
- Plot
- Plot Awards
- Plot Size
- Plot Types
- Point
- Poisonous Toxin
- Police Contacts
- Politics
- Poofout
- Positive Modifier Chart
- Possession
- Pour
- Powered Armor
- Power Scale
- Praise
- Pray
- Predatory Patrol Events
- Pregnancy
- Primal Combat
- Primal Focus
- Primal Subfactions
- Prismatic Sorcery
- Private
- Privatesecurity
- Probe
- Procedure
- Professional Focus
- Progression
- Progression Explained
- Prometheans
- Property Costs
- Property Rituals
- Protection Detail
- Protection Rituals
- Psychic
- Psychic Battles
- Psychic Persuasion
- Psychic Pressures
- Public
- Punch
- Put
- Pyromancy
- Quick Reload
- Quiet
- Quit
- Radiation
- Rage Fueled
- Ranged Attack
- Ranged Defense
- Rank
- Rape
- Recall
- Recollect
- Red Circle
- Redwood Pack
- Regeneration
- Reinforced Bones
- Relationship
- Relic Holder
- Remember
- Remove
- Rent
- Repair
- Reply
- Report
- Reroll
- Research
- Rest
- Resupply
- Resurrect
- Resurrection
- Ride
- Rifles
- Riot Control
- Riposte
- Ritual
- Ritualism
- Rockfield Bounties
- Roleplaying
- Roleplaying Angelborn
- Roleplaying Explained
- Roleplaying Guide
- Roleplaying Society Positions
- Roomlist
- Roomtitle
- Roster
- Rp Experience
- Rp Prompts
- Rules
- Rumor
- Running
- Running Dreamworlds
- Rushell Industries
- Russian Mafia
- Sanctuary
- Sanctuary Violations
- Satiate
- Save
- Say
- Scan
- Scar
- Scheme Commands
- Schemes
- Scheme Types
- Scientifically Augmented
- Scientist Focus
- Score
- Scroll
- Search
- Second Artistic Ability
- Second Language
- Secrecy
- Secrets
- Sects
- Security
- Seek Prey
- Senddream
- Sense Weakness
- Sensitive
- Sentinels
- Setting
- Sex
- Sex Definition
- Shadow
- Shadow Hand
- Shadow Lightning
- Shapeshifting
- Shapeshifting Size Chart
- Share
- Shift
- Shifterstash
- Shop
- Short Blades
- Shotguns
- Show
- Showability
- Showmissive
- Showstat
- Showto
- Sigma Lambda Pi
- Silver Vulnerability
- Sin
- Sit
- Skin
- Sniper Training
- Social
- Social Combat
- Socialite Focus
- Social Rank
- Societies
- Society Alliances
- Society Assets
- Society Awards
- Society Commands
- Society Creation
- Society Positions
- Society Ranks
- Society Resources
- Society Restrictions
- Society Stasis
- Society Trusts
- Solar Blessing
- Soldier
- Soldier Focus
- Soldiering
- Solidity
- Song Of The Sirens
- Sonic
- Soothing Aura
- Sororities
- Spar
- Speak
- Spearguns
- Spears
- Special Deputy
- Special Forces
- Special List
- Special Objects
- Specials
- Speed
- Speeddial
- Spending Resources
- Split Mind
- Spy
- Sradddesc
- Sraddhidden
- Ssay
- Stab
- Staff
- Stagger
- Stake
- Stalk
- Stall
- Stamina
- Stand
- Stash
- Stasis
- Stats
- Stealth
- Stell
- Stone Magic
- Stone Shield
- Stopfight
- Storm Calling
- Story
- Story Death
- Storyidea
- Storyidea Approval Guide
- Storyidea Commands
- Storyline
- Story Runner Code Of Conduct
- Storyrunner Commands
- Story Runner Commands
- Story Runner Guide
- Story Runners
- Story Runners Explained
- Storyrunning Operations
- Strength
- Striking
- Student
- Subdue
- Subfaction Contacts
- Subfactions
- Subtle
- Suffer
- Suicide
- Summary
- Summon
- Sunlight Resistance
- Super Jumping
- Supernatural Cold War
- Supernatural History
- Supernatural Modifiers
- Superpowers
- Swalk
- Swarm Shifting
- Swat
- Syndicate
- Tackle
- Talk
- Telekinesis
- Telempathy
- Telepath
- Telepathy
- Tell
- Temple Contacts
- Temple Demolishers
- Temple Intelligence
- Temple Strike Force
- Temple Subfactions
- Temporal Rituals
- Territory
- Text
- The Arkwrights
- The Families
- The Hand
- The Inigos
- The Moores
- The Order
- The Reeves
- The Saltes
- The Swanns
- The Temple
- The Treaty Of Venice
- The Wilsons
- Thief Focus
- Think
- Third Artistic Ability
- Third Language
- Thrown Weapons
- Tier
- Time
- Timeline
- Timeswept
- Timeswept Stat
- Title
- Tooth And Claw
- Trace
- Train
- Training
- Training Methods
- Trash
- Travel
- Traveling
- Traveling Explained
- Traveling Offworld
- Treat
- Trolley
- Trollreport
- Trust
- Trust Levels
- Tscore
- Turn
- Tyrants
- Tyrell Corp
- Undead Toughness
- Undergods
- Underworld Contacts
- Underworld Mogul Focus
- Underworld Touch
- Unhide
- Unliving
- Unstable Power
- Untie
- Use
- User Interface
- Vampire
- Vampire Blood
- Vampire Court Of New York
- Vampire Empire
- Vampire Mechanics
- Vampire Modifiers
- Vampire Powers
- Vampires
- Vassals
- Vee
- Vehicle Costs
- Vehicular Combat
- Veteran Vampire
- Veteran Werewolf
- Vicious Strikes
- Victimdescribe
- Victimize
- Villainy
- Virgin
- Visible
- Visitor
- Wake
- Walk
- Warfare Patrol Events
- Warrior Focus
- Watchers
- Waterproof
- Weakness
- Wealth
- Wear
- Wearing Clothing
- Weather Mancing
- Werewolf
- Werewolf Mechanics
- Werewolf Modifiers
- Werewolf Powers
- Werewolves
- Where
- Whisper
- Whispering Hand
- White Circle
- White Oak
- Who
- Whoinvis
- Width
- Wight
- Wiki
- Wildling
- Wildling Subfactions
- Wings
- Wish
- Witch Hunters
- Witching Hour
- Withdraw
- Wizinvis
- Wood Shield
- Wood Vulnerability
- World
- Worlds
- Wound
- Wounds
- Xterm Color
- Zip